Archive for Author 'Sabu Advani', only excerpts shown, click title for full entry.

Auto-Mobilität – Wie der Mensch das Laufen verlernte

(simulation data from elsewhere)
+++
Relaxed crystal structure (computed, machine-learned potential, ±3 kJ/mol per atom)

SbI3Cl8
Space group P-1 (No. 2), 12 atoms in the conventional cell
Cell: a = 6.951 Å, b = 6.965 Å, c = 7.681 Å, α = 82.49 °, β = 88.31 °, γ = 82.21 °
Sb ×1 at 0.5000 0.0000 0.5000; neighbours 6 Cl at 2.34–2.42 Å
I ×1 at 0.0000 0.0000 0.0000; neighbours 2 I at 2.90 Å
I ×2 at 0.7669 0.3458 0.8269; neighbours 2 Cl at 2.34–2.89 Å, 1 I at 2.90 Å
Cl ×2 at 0.2966 0.2806 0.5687; neighbours 1 Sb at 2.36 Å
Cl ×2 at 0.7559 0.4997 0.0807; neighbours 1 I at 2.34 Å
Cl ×2 at 0.7822 0.1672 0.5067; neighbours 1 Sb at 2.42 Å, 1 I at 2.89 Å
Cl ×2 at 0.4660 0.1131 0.2006; neighbours 1 Sb at 2.34 Å
Volume 365.3 Å³ per formula unit, formation energy -601 kJ/mol

-----

Relaxed crystal structure (calculated, ±0.05 eV per atom)

KNdH2S2O9
Space group P2_1/c (No. 14), 60 atoms in the conventional cell
Cell: a = 9.992 Å, b = 8.402 Å, c = 10.199 Å, β = 118.10 °
K ×4 at 0.7849 0.8158 0.8092; neighbours 10 O at 2.76–3.55 Å
Nd ×4 at 0.2650 0.6608 0.0372; neighbours 9 O at 2.39–2.63 Å
H ×4 at 0.4005 0.0079 0.0869; neighbours 1 O at 0.97 Å
H ×4 at 0.2720 0.9871 0.9247; neighbours 1 O at 0.97 Å
S ×4 at 0.5176 0.3117 0.1072; neighbours 4 O at 1.46–1.48 Å
S ×4 at 0.0456 0.6323 0.1770; neighbours 4 O at 1.46–1.48 Å
O ×4 at 0.5320 0.1718 0.2011; neighbours 1 S at 1.48 Å, 1 Nd at 2.48 Å, 1 K at 3.12 Å
O ×4 at 0.4029 0.4163 0.1117; neighbours 1 S at 1.46 Å, 1 Nd at 2.39 Å, 1 K at 3.07 Å
O ×4 at 0.6674 0.3904 0.1672; neighbours 1 S at 1.48 Å, 1 Nd at 2.51 Å, 1 K at 2.82 Å
O ×4 at 0.4763 0.2623 0.9547; neighbours 1 S at 1.47 Å, 1 Nd at 2.63 Å, 1 K at 2.76 Å
O ×4 at 0.0664 0.7118 0.3130; neighbours 1 S at 1.46 Å, 1 Nd at 2.46 Å, 1 K at 2.80 Å
O ×4 at 0.8994 0.5496 0.1131; neighbours 1 S at 1.46 Å, 1 Nd at 2.41 Å, 2 K at 2.96–3.55 Å
O ×4 at 0.0474 0.7480 0.0687; neighbours 1 S at 1.48 Å, 1 Nd at 2.46 Å, 1 K at 2.77 Å
O ×4 at 0.1732 0.5213 0.2102; neighbours 1 S at 1.48 Å, 1 Nd at 2.62 Å, 1 K at 2.88 Å
O ×4 at 0.3010 0.9603 0.0275; neighbours 2 H at 0.97 Å, 1 Nd at 2.55 Å, 1 K at 2.90 Å
Volume 188.8 Å³ per formula unit, formation energy −31.79 eV per formula unit

---

Relaxed crystal structures

### Er5Rh4Ge10
Space group P4/mbm (No. 127), 38 atoms in the conventional cell
Cell: a = 12.831 Å, c = 4.238 Å
Er ×2 at 0.5000 0.5000 0.0000; neighbours 12 Ge at 2.92–3.30 Å, 4 Rh at 3.16 Å, 2 Er at 4.24 Å
Er ×4 at 0.6747 0.1747 0.5000; neighbours 8 Ge at 2.88–3.08 Å, 4 Rh at 3.07 Å, 5 Er at 3.78–4.24 Å
Er ×4 at 0.8869 0.3869 0.5000; neighbours 10 Ge at 3.19–3.31 Å, 4 Rh at 3.28 Å, 6 Er at 3.78–4.24 Å
Ge ×4 at 0.5669 0.0669 0.0000; neighbours 1 Ge at 2.43 Å, 2 Rh at 2.48 Å, 6 Er at 2.88–3.19 Å
Ge ×8 at 0.6617 0.7004 0.0000; neighbours 2 Rh at 2.42–2.53 Å, 1 Ge at 2.50 Å, 5 Er at 3.00–3.30 Å
Ge ×8 at 0.6571 0.5040 0.5000; neighbours 2 Rh at 2.41 Å, 2 Ge at 2.85 Å, 4 Er at 2.92–3.31 Å
Rh ×8 at 0.7454 0.5215 0.0000; neighbours 5 Ge at 2.41–2.53 Å, 5 Er at 3.07–3.28 Å
Volume 348.8 Å³ per formula unit, formation energy -16.64 eV per formula unit
Same arrangement of atoms: Dy5Rh4Ge10, Er5Ir4Ge10, Y5Ir4Ge10, Ho5Rh4Ge10

### Li2NiSiO4
Space group Pna2_1 (No. 33), 32 atoms in the conventional cell
Cell: a = 10.871 Å, b = 4.871 Å, c = 6.128 Å
Li ×4 at 0.5918 0.7060 0.8710; neighbours 4 O at 1.91–2.02 Å
Li ×4 at 0.6738 0.2052 0.1177; neighbours 4 O at 1.92–1.99 Å
Si ×4 at 0.6661 0.1957 0.6183; neighbours 4 O at 1.63 Å
Ni ×4 at 0.5817 0.7069 0.3612; neighbours 4 O at 1.94–1.99 Å
+++
The article goes on here.

by Roland Löwisch

What follows is calculated results that someone left in the page.
/*
## Li3Fe2C4O12 polymorphs (calculated, ±14 kJ/mol)

A) P1, 233.3 Å³ per formula unit, energy above the lowest 0.0 kJ/mol; a = 5.301 Å, b = 6.039 Å, c = 8.224 Å, α = 86.7 °, β = 75.5 °, γ = 66.5 °
   Li: 4 to 5 O at 1.88–2.38 Å
   Fe: 6 O at 1.93–2.24 Å
   C: 3 O at 1.26–1.32 Å
   O: 1 C at 1.26–1.32 Å, 1 Fe at 1.93–2.24 Å, 0 to 2 Li at 1.88–2.38 Å

B) P2_1, 258.8 Å³ per formula unit, energy above the lowest 23.2 kJ/mol; a = 7.577 Å, b = 9.403 Å, c = 7.680 Å, β = 108.9 °
   Li: 4 to 5 O at 1.85–2.35 Å
   Fe: 5 O at 1.95–2.11 Å
   C: 3 O at 1.25–1.32 Å
   O: 1 C at 1.25–1.32 Å, 0 to 2 Li at 1.85–2.35 Å, 0 to 1 Fe at 1.95–2.11 Å
*/
The page goes on here.

The history of the car and all the various bits that made it possible, from the taming of fire to the taming of animals to the invention of the wheel.

A formidable, illustrated reference book you’ll be picking up again and again. Even if you don’t speak German!

Il Cavallino Nel Cuore, Autobiography of a Designer

by Leonardo Fioravanti

From junior stylist to Managing Director at Pininfarina, high-level positions at Fiat and Ferrari, his own design-engineering-architecture firm—this fabulously illustrated book offers rich detail of a rich life.

Rocket and Jet Aircraft of the Third Reich

by Terry C. Treadwell

-- simulation data --
'''
# Relaxed crystal structure (computed, from a machine-learned potential, ±0.03 eV/atom)

K3Au3Br8
Space group C2/c (No. 15), 56 atoms in the conventional cell
Cell: a = 11.963 Å, b = 7.704 Å, c = 18.718 Å, β = 98.29 °
K ×8; neighbours 9 Br at 3.26–4.02 Å
K ×4; neighbours 8 Br at 3.23–3.90 Å
Au ×4; neighbours 4 Br at 2.44 Å
Au ×8; neighbours 2 Br at 2.41 Å
Br ×8; neighbours 1 Au at 2.41 Å, 3 K at 3.23–4.02 Å
Br ×8; neighbours 1 Au at 2.41 Å, 4 K at 3.25–3.92 Å
Br ×8; neighbours 1 Au at 2.44 Å, 2 K at 3.34–3.46 Å
Br ×8; neighbours 1 Au at 2.45 Å, 4 K at 3.49–3.84 Å
Volume 426.8 Å³ per formula unit, formation energy -0.926 eV/atom

---

# Relaxed crystal structure (±0.7 kcal/mol per atom)

### KAuBr4O2
Space group P2_1/c (No. 14), 16 atoms in the conventional cell
Cell: a = 3.936 Å, b = 13.023 Å, c = 8.449 Å, β = 107.07 °
K ×2 at 0.0000 0.0000 0.5000; neighbours 4 O at 2.69 Å, 4 Br at 3.44–3.47 Å
Au ×2 at 0.0000 0.5000 0.5000; neighbours 2 Br at 2.41 Å
Br ×4 at 0.3083 0.6215 0.7079; neighbours 1 Au at 2.41 Å, 2 K at 3.44–3.47 Å
Br ×4 at 0.8261 0.6541 0.3206; neighbours 1 O at 1.72 Å
O ×4 at 0.4226 0.3816 0.8756; neighbours 1 Br at 1.72 Å, 2 K at 2.69 Å
Volume 207.0 Å³ per formula unit, formation energy -62 kcal/mol
'''

A popular subject these days—but this book won’t be! Too inaccurate.

Russian Warships in the Age of Sail 1696–1860

Design, Construction, Careers and Fates 

by Tredrea & Sozaev

Britannia may have ruled the waves although at the time Scottish poet and playwright James Thomson wrote his poem Rule, Britannia! in 1740 it was meant as an exhortation, something to aspire to, not a statement of fact.

Flying Boats of the Empire: The Rise and Fall of the Ships of the Sky

by Richard Knott

To make the far-flung corners of their empire accessible, the British built a flying boat called—Empire. A fleet of over 40 plied the skies for a decade, until something new and better took its place.

How to be a Good Motorist

by Harold Pemberton

Written in the 1920s this little book seeks to brief new drivers on road etiquette and basic knowledge about owning and operating a motorcar.

Motors Finest, Rolls-Royce and Bentley from the Seeger Collection

by Peter Müller

Soon this private collection will be open to the public but unless your travels take you to Liechtenstein, this book is the only way to see the cars all in one place.

The Lancaster and the Tirpitz

by Tony Iveson & Brian Milton

The subtitle calls only the bomber “legendary” but not the battleship? A good and necessary book but a bit one-sided.

Turbo 3.0, Porsche’s First Turbocharged Supercar

by Ryan Snodgrass

A truly important technological success, and not only for Porsche. Turbocharging is the way many hypercars go these days and this glorious book lays it all out.

Desert Boneyards: Retired Aircraft Storage Facilities in the U.S.

by Patrick Hoeveler, Adel Krämer

End-of-life questions are complicated, even for inanimate objects. Organ donor? Cremation? Cryogenics? Stuffed museum display? What happens to old aircraft when their glory days are past?

The World’s Fastest E-Type Jaguar, The Quest for the Record

by Phil Shephard

That a 50-year-old E-Type set a record on the ice, twice, actually, is surprising enough. So is the story of its amateur crew coping with small budgets and many a deprivation.

Shelby Mustang GT350

by Chuck Cantwell

An insider’s look at the early days of Shelby American getting into “mass production” and turning a car with sporty pretensions into a race-ready and race-worthy macine.